Our Services
- Overhauling of Compressor
- Compressors: Installation, Repairs & Maintenance
- Condensers: Installation, Repairs & Maintenance
- Package Units: Installation, Repairs & Maintenance
- Heat Exchangers & Evaporator Coil: Installation, Repairs & Maintenance
- Blowers & Fans: Installation, Repairs & Maintenance
- Split Air Conditioners: Installation, Repairs & Maintenance
- Air Handling Units: Installation, Repairs & Maintenance
- Troubleshooting of Electrical Wiring & Circuit Board
- Conversion to Pro-Environment Freon Gas

Roger International supplies a wide range of ventilation products which are compliant with all of your needs. With technology advancement, the role of fans and blowers has gotten wider but their main function remains to provide air for ventilation of different parts of your ship. As such, they play an important role in the quality of your air as well as the operational status of your ducts and other parts.
Fan and blower installation requires particular attention since such units operation under constant pressure.
If your blower and fan have not been properly installed, your equipment will rapidly start to suffer from vibration which is the main cause of wheel and motor bearing failure. Moreover, installation requirements depend on the type of blower and fan you are installing. For example, centrifugal blowers require a heavy and solid foundation with no gaps between the blower base and the foundation to be correctly placed. You should also make sure that all duct connections to the blower are safely fastened to avoid any distortion, noise and vibration which will negatively impact the performance of your system.
Considering all particularities and details is what makes proper installation. Seek professional help from Roger International for the installation of your unit and save money in the long run by avoiding any premature failures and else.
If your unit fails, brokedown or simply performs poorly, get in touch with us and we will be able to troubleshoot in no time. Moreover, thanks to a well organised stock management, we have all spare parts you need and are at your disposal without delay in all ports, shipyards and anchorages in both China and Singapore.
Our services include vibration analysis, dynamic balancing, precision alignment, preventative maintenance, complete overhauls, on-site repairs, removals & installations of any spare parts such as bearing & seal.
Regular maintenance is what always makes the difference. Too many technical officers and technicians neglect check ups and therefore let dust, leaks and vibrations progressively destroy their equipment. Some Blower and fans are easy to maintain, others require more time and attention but regular inspections will always grant you with extra years of optimal performance from your unit thus cost savings in the long run.
From our experience, we advise you to pay particular attention to your motor. Periodically check if your motor is kept dry and clear as well as lubricated. Check as well all wiring connections for any signs of condensation or improper voltage.
Call us now and profit from our maintenance services. We will be able to identify signs of potential failures at an early stage.
As said, better safe than sorry !
If you think maintenance services are a waste of money, think again. Maintenance is not only cheaper but also faster to perform than repair and will save you both time and money compared to ending up with a failure or breakdown situation.

Keep only the lines further on with "some".

**Bond strengths of CCOc1nnon1, calculated (gas phase, 298.15 K, some bonds left out, machine-learned potential, ±0.5 kcal/mol)**

bond: radicals formed; bond dissociation enthalpy (kcal/mol)
C-O: CC[O] + [c]1nnon1; 114.3
C-H: [CH2]COc1nnon1 + [H]; 103.5
C-H: C[CH]Oc1nnon1 + [H]; 98.9
C-C: [CH3] + [CH2]Oc1nnon1; 92.3


## Bond dissociation enthalpies, calculated (isolated molecules, 298.15 K, machine-learned potential, ±0.6 kcal/mol)

### CP(C)CC1OCCC1F

| bond | radicals formed | bond dissociation enthalpy (kcal/mol) |
| --- | --- | --- |
| C-F | CP(C)CC1[CH]CCO1 + [F] (fluorine atom) | 113.5 |
| C-H | CP(C)CC1OCC[C]1F + [H] (hydrogen atom) | 101.2 |
| C-H | CP(C)CC1OC[CH]C1F + [H] (hydrogen atom) | 100.4 |
| C-H | [CH2]P(C)CC1OCCC1F + [H] (hydrogen atom) | 97.3 |
| C-H | CP(C)[CH]C1OCCC1F + [H] (hydrogen atom) | 95.6 |
| C-H | CP(C)CC1O[CH]CC1F + [H] (hydrogen atom) | 95.5 |
| C-H | CP(C)C[C]1OCCC1F + [H] (hydrogen atom) | 91.1 |
| C-C | [CH2]P(C)C + FC1[CH]OCC1 | 79.7 |
| C-P | [CH3] (methyl radical) + C[P]CC1OCCC1F | 75.3 |
| C-P | C[P]C + [CH2]C1OCCC1F | 74.4 |

### CP(C)CCS(=O)(=O)C1CC(CCO)c2cnoc21

| bond | radicals formed | bond dissociation enthalpy (kcal/mol) |
| --- | --- | --- |
| C-H | CP(C)CCS(=O)(=O)C1CC(CCO)c2[c]noc21 + [H] (hydrogen atom) | 116.7 |
| O-H | CP(C)CCS(=O)(=O)C1CC(CC[O])c2cnoc21 + [H] (hydrogen atom) | 106.4 |
| C-H | CP(C)CCS(=O)(=O)C1CC([CH]CO)c2cnoc21 + [H] (hydrogen atom) | 99.8 |
| C-H | [CH2]P(C)CCS(=O)(=O)C1CC(CCO)c2cnoc21 + [H] (hydrogen atom) | 98.1 |
| C-H | CP(C)C[CH]S(=O)(=O)C1CC(CCO)c2cnoc21 + [H] (hydrogen atom) | 97.1 |
| C-H | CP(C)CCS(=O)(=O)C1[CH]C(CCO)c2cnoc21 + [H] (hydrogen atom) | 96.8 |
| C-H | CP(C)CCS(=O)(=O)C1CC(C[CH]O)c2cnoc21 + [H] (hydrogen atom) | 96.2 |
| C-O | [CH2]CC1CC(S(=O)(=O)CCP(C)C)c2oncc21 + [OH] (hydroxyl radical) | 95.0 |
| C-H | CP(C)[CH]CS(=O)(=O)C1CC(CCO)c2cnoc21 + [H] (hydrogen atom) | 92.6 |
| C-H | CP(C)CCS(=O)(=O)[C]1CC(CCO)c2cnoc21 + [H] (hydrogen atom) | 89.4 |
| C-C | [CH2]P(C)C + [CH2]S(=O)(=O)C1CC(CCO)c2cnoc21 | 88.9 |
| C-C | [CH2]C1CC(S(=O)(=O)CCP(C)C)c2oncc21 + [CH2]O | 88.2 |
| C-H | CP(C)CCS(=O)(=O)C1C[C](CCO)c2cnoc21 + [H] (hydrogen atom) | 86.8 |
| C-C | CP(C)CCS(=O)(=O)C1C[CH]c2cnoc21 + [CH2]CO | 82.8 |
| C-P | [CH3] (methyl radical) + C[P]CCS(=O)(=O)C1CC(CCO)c2cnoc21 | 75.8 |
| C-P | C[P]C + [CH2]CS(=O)(=O)C1CC(CCO)c2cnoc21 | 73.5 |
| C-S | [CH2]CP(C)C + O=[S](=O)C1CC(CCO)c2cnoc21 | 73.4 |
| C-S | CP(C)CC[S](=O)=O + OCCC1C[CH]c2oncc21 | 59.8 |

**Bond strengths of CCOc1nnon1, calculated (gas phase, 298.15 K, some bonds left out, machine-learned potential, ±0.5 kcal/mol)**